# Given
'''
# Sr2YTaO6 polymorphs (calculated, machine-learned potential, ±1.5 kcal/mol)

a) P2_1/c, 139.2 Å³ per formula unit, relative energy 0.0 kcal/mol; a = 5.785 Å, b = 5.860 Å, c = 10.030 Å, β = 125.0 °
   Sr (0.242, 0.536, 0.250): 10 O at 2.50–3.33 Å
   Y (0.500, 0.000, 0.500): 6 O at 2.23 Å
   Ta (0.000, 0.500, 0.500): 6 O at 1.99 Å
   O (0.851, 0.275, 0.045): 1 Ta at 2.00 Å, 1 Y at 2.24 Å, 3 Sr at 2.52–2.91 Å
   O (0.767, 0.803, 0.041): 1 Ta at 1.99 Å, 1 Y at 2.23 Å, 3 Sr at 2.53–2.91 Å
   O (0.316, 0.976, 0.235): 1 Ta at 1.99 Å, 1 Y at 2.23 Å, 4 Sr at 2.50–3.33 Å

b) I4/m, 139.5 Å³ per formula unit, relative energy 3.7 kcal/mol; a = 5.770 Å, c = 8.383 Å
   Sr (0.000, 0.500, 0.250): 12 O at 2.60–3.30 Å
   Y (0.500, 0.500, 0.500): 6 O at 2.20–2.22 Å
   Ta (0.500, 0.500, 0.000): 6 O at 1.98 Å
   O (0.500, 0.500, 0.237): 1 Ta at 1.99 Å, 1 Y at 2.20 Å, 4 Sr at 2.89 Å
   O (0.172, 0.702, 0.500): 1 Ta at 1.98 Å, 1 Y at 2.22 Å, 4 Sr at 2.60–3.30 Å

---

# Y3TaO7 polymorphs (±7 meV/atom)

a) C222_1, 144.1 Å³ per formula unit, energy above the lowest 0 meV/atom; a = 7.438 Å, b = 10.449 Å, c = 7.418 Å
   Y: 7 to 8 O at 2.19–2.88 Å
   Ta: 6 O at 1.93–2.01 Å
   O: 0 to 2 Ta at 1.93–2.01 Å, 2 to 4 Y at 2.19–2.88 Å

b) Pc, 146.6 Å³ per formula unit, energy above the lowest 120 meV/atom; a = 7.951 Å, b = 5.562 Å, c = 7.493 Å, β = 117.8 °
   Y: 6 to 8 O at 2.12–3.16 Å
   Ta: 6 O at 1.90–2.25 Å
   O: 0 to 2 Ta at 1.90–2.25 Å, 1 to 4 Y at 2.12–3.16 Å

c) Cmcm, 143.2 Å³ per formula unit, energy above the lowest 1 meV/atom; a = 7.372 Å, b = 10.447 Å, c = 7.440 Å
   Y: 7 to 8 O at 2.19–2.59 Å
   Ta: 6 O at 1.97–1.99 Å
   O: 0 to 2 Ta at 1.97–1.99 Å, 2 to 4 Y at 2.19–2.59 Å

d) P1, 145.4 Å³ per formula unit, energy above the lowest 83 meV/atom; a = 5.343 Å, b = 7.434 Å, c = 8.169 Å, α = 63.8 °, β = 87.2 °, γ = 88.4 °
   Y: 6 to 8 O at 2.08–2.98 Å
   Ta: 6 O at 1.90–2.22 Å
   O: 0 to 2 Ta at 1.90–2.22 Å, 2 to 4 Y at 2.08–2.98 Å

---

# YTa3O9 polymorphs (±2 kcal/mol)

1) P1, 174.6 Å³ per formula unit, relative energy 16.6 kcal/mol
   Y: 10 to 11 O at 2.29–3.20 Å
   Ta: 6 O at 1.87–2.14 Å
   O: 2 Ta at 1.87–2.14 Å, 0 to 3 Y at 2.29–3.20 Å

2) Pnma, 149.4 Å³ per formula unit, relative energy 1.9 kcal/mol
   Y: 9 O at 2.35–2.56 Å
   Ta: 6 to 7 O at 1.92–2.21 Å
   O: 2 to 3 Ta at 1.92–2.21 Å, 0 to 2 Y at 2.35–2.56 Å

3) P2_1, 158.9 Å³ per formula unit, relative energy 0.0 kcal/mol
   Y: 8 O at 2.31–2.48 Å
   Ta: 6 O at 1.83–2.19 Å
   O: 2 Ta at 1.83–2.19 Å, 0 to 2 Y at 2.31–2.48 Å

---

# Relaxed crystal structure (±0.7 kcal/mol per atom)

Na7Y2Ta2Si5PO24
Space group P1 (No. 1), 123 atoms in the conventional cell
Cell: a = 9.072 Å, b = 9.096 Å, c = 22.205 Å, α = 89.82 °, β = 89.43 °, γ = 60.12 °
Na: neighbours 5 to 8 O at 2.18–3.05 Å
Y: neighbours 6 O at 2.11–2.32 Å
Ta: neighbours 6 O at 1.88–2.16 Å
Si: neighbours 4 O at 1.57–1.70 Å
P: neighbours 4 O at 1.49–1.58 Å
O: neighbours 0 to 1 Si at 1.57–1.70 Å, 0 to 1 Y at 2.11–2.32 Å, 0 to 3 Na at 2.18–3.05 Å, 0 to 1 Ta at 1.88–2.16 Å, 0 to 1 P at 1.49–1.58 Å
Volume 529.6 Å³ per formula unit, formation energy -2809 kcal/mol

---

# Zn23Al3Ti9TaO48 polymorphs (±7 meV/atom)

1) P1, 895.0 Å³ per formula unit, relative energy 4 meV/atom; a = 5.902 Å, b = 5.959 Å, c = 29.262 Å, α = 90.7 °, β = 90.0 °, γ = 119.6 °
   Ta: 6 O at 1.96–2.01 Å
   Ti: 6 O at 1.83–2.15 Å
   Al: 6 O at 1.88–2.00 Å
   Zn: 4 to 6 O at 1.92–2.20 Å
'''

# Exercise
How many lines further up contain "above"?

# Solution
4